Xiaomi SU7 new energy electric car is undoubtedly a very popular car at present. According to Lei Jun, CEO of Xiaomi Automobile, the Xiaomi Automobile factory can produce 40 Xiaomi SU7 cars per hour. The overall automation rate exceeds 91%, and the automation rate of key processes reaches 100%.

How do these new energy vehicle companies use automation to achieve such a high production speed?

The following is the appearance inspection equipment of the automobile air conditioning compressor housing designed by Intsoft Tech as an example to peek into the application of automation.

The housing of the air conditioning compressor is cast with metal, and the threads of the screw holes of the housing are tapped into the holes reserved during casting. However, in the actual automatic tapping process, since the screw holes may not be in the same plane, tapping defects and missing tapping often occur. With Intsoft Tech’s detection equipment, housing threads can be detected and defective housings can be screened. The following is a detection case.

Inspection requirements

It is required to accurately detect whether there are threads in the screw holes of product components and to inspect the integrity of the threads. If there are threads and threads are complete, an OK signal is executed and the product enters the next process inspection; if there are no threads in the screw holes, no holes or defective threads, an alarm signal is output to the mechanical actuator to remove defective products.

Inspection process:

1. Frontal height difference hole inspection

This station inspection is a camera that detects two holes at the same time, and there is a height difference of about 5cm between the two holes and the size of the holes is quite different. The depth of field must be taken into account when imaging.

The page is interrupted here by numbers from a calculation:
+++
Enthalpies of isomers (calculated, isolated molecules, 298.15 K)

C10H9ClO (±0.02 eV)

{"isomer": "O[C@H]1[C@H]2[C@H](c3ccc(Cl)cc3)[C@@H]12", "relative_enthalpy_ev": 1.667}
{"isomer": "O=C=C(Cl)CCc1ccccc1", "relative_enthalpy_ev": 0.482}
{"isomer": "Clc1ccc([C@H]2C=COC2)cc1", "relative_enthalpy_ev": 0.237}
{"isomer": "O=C[C@H](Cl)/C=C/c1ccccc1", "relative_enthalpy_ev": 0.201}
{"isomer": "CC(=C=O)Cc1ccc(Cl)cc1", "relative_enthalpy_ev": 0.195}
{"isomer": "C=CC(=O)Cc1ccc(Cl)cc1", "relative_enthalpy_ev": 0.000}

C6H11NO (±0.016 eV)

{"isomer": "O/N=C/CC1CCC1", "relative_enthalpy_ev": 1.837}
{"isomer": "C/C(CC1CC1)=N\\O", "relative_enthalpy_ev": 1.726}
{"isomer": "C/C(=N\\O)C1CCC1", "relative_enthalpy_ev": 1.635}
{"isomer": "C=CCC/C(C)=N/O", "relative_enthalpy_ev": 1.463}
{"isomer": "C=CC(=O)CN(C)C", "relative_enthalpy_ev": 0.715}
{"isomer": "COC(=N)CC1CC1", "relative_enthalpy_ev": 0.619}
{"isomer": "NCC(=O)CC1CC1", "relative_enthalpy_ev": 0.504}
{"isomer": "NCCC(=O)C1CC1", "relative_enthalpy_ev": 0.307}
{"isomer": "C=C(C)CC(=N)CO", "relative_enthalpy_ev": 0.282}
{"isomer": "C=CCCC(=O)CN", "relative_enthalpy_ev": 0.207}
{"isomer": "C=C(C)CC(=O)CN", "relative_enthalpy_ev": 0.075}
{"isomer": "C=C(C)C(=O)CCN", "relative_enthalpy_ev": 0.000}

C5H10O3S2 (±0.02 eV)

{"isomer": "CSCC(=O)CS(C)(=O)=O", "relative_enthalpy_ev": 0.238}
{"isomer": "CSCOC(=O)[C@H](O)SC", "relative_enthalpy_ev": 0.000}

C8H13NO (±0.009 eV)

{"isomer": "C#CC/C(CC(C)C)=N/O", "relative_enthalpy_ev": 0.020}
{"isomer": "C#CC/C(CC(C)C)=N\\O", "relative_enthalpy_ev": 0.000}

C8H12 (±0.008 eV)

{"isomer": "C#CC/C=C\\CCC", "relative_enthalpy_ev": 0.064}
{"isomer": "C#CC/C=C/CCC", "relative_enthalpy_ev": 0.000}

C8H15NO2 (±0.02 eV)

{"isomer": "C=C[C@H](CO)OC/C=C/CN", "relative_enthalpy_ev": 2.826}
{"isomer": "ON[C@]12CCCO[C@H]1CCC2", "relative_enthalpy_ev": 2.476}
{"isomer": "CN(C)CC(=O)OCC1CC1", "relative_enthalpy_ev": 2.063}
{"isomer": "COC(CC#N)(OC)C(C)C", "relative_enthalpy_ev": 1.690}
{"isomer": "CC/C(=N\\CCC(C)=O)OC", "relative_enthalpy_ev": 1.350}
{"isomer": "N[C@H]1CC[C@@H]2OC[C@H](CO)[C@H]12", "relative_enthalpy_ev": 1.159}
{"isomer": "CC(=O)COC(=N)CC(C)C", "relative_enthalpy_ev": 0.956}
{"isomer": "CC(C)[C@H]1CN(C=O)CCO1", "relative_enthalpy_ev": 0.879}
{"isomer": "NC[C@H]1CCC(=O)[C@@H](CO)C1", "relative_enthalpy_ev": 0.804}
{"isomer": "CCN1CCC(C(=O)O)CC1", "relative_enthalpy_ev": 0.368}
{"isomer": "CC(C)(C)CC(=N)CC(=O)O", "relative_enthalpy_ev": 0.235}
{"isomer": "NC(=O)[C@H]1CCCC[C@@H]1CO", "relative_enthalpy_ev": 0.000}

C13H19N5OS3 (±0.014 eV)

{"isomer": "NNc1ncsc1CC(=O)[C@]12NCC[C@H]1C[C@@H]1SCS[C@H]1N2", "relative_enthalpy_ev": 0.124}
{"isomer": "NNc1ncsc1CC(=O)[C@]12NCC[C@@H]1C[C@H]1SCS[C@H]1N2", "relative_enthalpy_ev": 0.100}
{"isomer": "NNc1ncsc1CC(=O)[C@]12NCC[C@H]1C[C@H]1SCS[C@@H]1N2", "relative_enthalpy_ev": 0.092}
{"isomer": "NNc1ncsc1CC(=O)[C@]12NCC[C@H]1C[C@@H]1SCS[C@@H]1N2", "relative_enthalpy_ev": 0.000}

C15H23FN4O2 (±0.04 eV)

{"isomer": "C=C[C@H]1CC[C@H](F)[C@H](NC)[C@@H]1[C@H](Nc1ccc[nH]1)O/C=N/O", "relative_enthalpy_ev": 2.388}
{"isomer": "F[C@]12[C@H](CCn3cncn3)OCO[C@H]1NC[C@@H]1CCCC[C@H]12", "relative_enthalpy_ev": 0.000}


Deprotonation enthalpies (calculated, isolated molecules, 298.15 K, machine-learned potential, ±2 kJ/mol)

CS(=O)(=O)c1cc(S(C)(=O)=O)on1

{"ion_formed": "[CH2-]S(=O)(=O)c1cc(S(C)(=O)=O)no1", "atom": "C", "deprotonation_enthalpy_kj_per_mol": 1442.3}
+++

Appearance inspection of air conditioning compressor housing of new energy vehicles-industrial vision integrator | defect detection | machine vision inspection

2. Side single raised hole inspection

Single hole inspection, large size

Appearance inspection of air conditioning compressor housing of new energy vehicles-industrial vision integrator | defect detection | machine vision inspection

Two holes with a large angle deviation on the side, the two holes are raised in two directions respectively, and the size of the holes is not much different.

Detection method

After building a vision mechanism to inspect the sample image, the above hardware configuration can achieve good imaging effects, and then analyze the imaging image through detection algorithms to obtain detection results that meet the requirements.

Using Cognex visual sensors, the test run detected 10,000 products with 0 abnormalities, it has now been officially put into use in large quantities.

1. Cutting inspection station for front holes

The light source should face the workpiece, and the camera light source and the workpiece should be kept vertical as much as possible.

2. Inspection stations for single and two holes with different directions

The installation distance is 200 ± 20mm, and the installation angle (high angle) between the camera and the workpiece needs to be determined according to the actual installation position. For hole detection with step difference, the installation distance is 270 ± 20mm, and the installation angle between the camera and the workpiece needs to be determined according to the actual installation position.

Imaging effect

Appearance inspection of air conditioning compressor housing of new energy vehicles-industrial vision integrator | defect detection | machine vision inspection

OK, inspecting the two screw holes with a height difference, with threads and intact:

Appearance inspection of air conditioning compressor housing of new energy vehicles-industrial vision integrator | defect detection | machine vision inspection

NG, inspecting the two screw holes with a height difference, no threads:

Appearance inspection of air conditioning compressor housing of new energy vehicles-industrial vision integrator | defect detection | machine vision inspection

OK, inspecting the two screw holes with a height difference, with threads and intact:

Appearance inspection of air conditioning compressor housing of new energy vehicles-industrial vision integrator | defect detection | machine vision inspection

NG, screw hole in red frames are tapped, and screw hole in yellow frames are not tapped:

Appearance inspection of air conditioning compressor housing of new energy vehicles-industrial vision integrator | defect detection | machine vision inspection